Dummy Satellite Image Classification

Dummy Satellite Image Classification

Pasted in at this point: a data listing
~~~
## Bond lengths by coordination number (calculated)

Pb–I: neighbours 6; average length, median 3.20 Å; average length, middle 80% 3.16–3.22 Å; crystals 39; example CaPbI4. Pb–I: neighbours 7; average length, median 3.33 Å; average length, middle 80% 3.28–3.37 Å; crystals 4; example Ca3Pb3I14.

---

bond      neighbours  average length, median (Å)  average length, middle 80% (Å)  crystals  example
Pb(II)–I  6           3.21                        3.17–3.22                       16        CaPbI4

---

## Lowest-energy products of mixtures of solids, 0 K

3 PdI2 + 2 Ce → 3 Pd + 2 CeI3   -1083 ± 20 kJ/mol
SbBr3 + MgBr2: no products of lower energy found
3 Na2O + 4 Bi → 3 NaBi + Na3BiO3   -45 ± 20 kJ/mol
20 TlBr3 + 15 Ti → Ti7Br16 + 8 TiBr3 + 20 TlBr   -6632 ± 80 kJ/mol

* * *

Al2O3 polymorphs (computed, machine-learned potential, ±7 meV/atom)

a) R-3c, 42.0 Å³ per formula unit, energy above the lowest 0 meV/atom
   Al: 6 O at 1.85–1.96 Å
   O: 4 Al at 1.85–1.96 Å

b) P1, 53.9 Å³ per formula unit, energy above the lowest 232 meV/atom
   Al: 4 to 6 O at 1.65–2.19 Å
   O: 2 to 4 Al at 1.65–2.19 Å

c) P1, 46.6 Å³ per formula unit, energy above the lowest 208 meV/atom
   Al: 4 to 6 O at 1.71–2.24 Å
   O: 3 to 4 Al at 1.71–2.24 Å

---

Al2S3 polymorphs (±0.8 kcal/mol)

A) P6_1, 103.3 Å³ per formula unit, relative energy 1.6 kcal/mol
   Al: 4 to 5 S at 2.22–2.49 Å
   S: 3 Al at 2.22–2.49 Å
B) I4_1/amd, 91.0 Å³ per formula unit, relative energy 0.0 kcal/mol
   Al: 4 to 6 S at 2.26–2.49 Å
   S: 3 to 4 Al at 2.26–2.49 Å
C) P1, 119.9 Å³ per formula unit, relative energy 49.9 kcal/mol
   Al: 3 to 5 S at 2.18–2.81 Å
   S: 0 to 1 S at 2.09–2.13 Å, 1 to 3 Al at 2.18–2.81 Å
D) Cc, 105.7 Å³ per formula unit, relative energy 1.6 kcal/mol
   Al: 4 S at 2.17–2.30 Å
   S: 2 to 3 Al at 2.17–2.30 Å

---

Al2Se3 polymorphs

a) Cc, 121.7 Å³ per formula unit, relative energy 0.0 kcal/mol
   Al: 4 Se at 2.30–2.44 Å
   Se: 2 to 3 Al at 2.30–2.44 Å

b) I4_1/amd, 107.2 Å³ per formula unit, relative energy 1.9 kcal/mol
   Al: 4 to 6 Se at 2.39–2.64 Å
   Se: 3 to 4 Al at 2.39–2.64 Å

c) P1, 138.4 Å³ per formula unit, relative energy 57.6 kcal/mol
   Al: 3 Se at 2.32–2.69 Å
   Se: 1 to 3 Al at 2.32–2.69 Å, 0 to 1 Se at 2.37–2.39 Å

d) R3, 120.9 Å³ per formula unit, relative energy 8.6 kcal/mol
   Al: 4 Se at 2.27–2.68 Å
   Se: 2 to 4 Al at 2.27–2.68 Å
~~~

March 28, 2024


This project is the equivalent of a “hello world” program in the computer vison realm targeting a very simple image classification task. Its objective consistend in training convolutional neural networks, specifically with the ResNet architecture, in order to classify satellite images.

During its execution apart from implementing the data preparation, training and evaluation routines; 3 different optimizers (namely the Adam, SGD and RMSprop) were tested and compared in the training and evaluation routines. Implementation was carried out with the PyTorch and Torchvision packages.

[numbers from a calculation, not part of this page]
# Crystal structures of Rb3Sr (calculated, ±0.6 kcal/mol)

a) Fm-3m, 304.3 Å³ per formula unit, relative energy 0.3 kcal/mol; a = 10.677 Å
   Rb (0.750, 0.250, 0.250): 10 Rb at 4.62–5.34 Å, 4 Sr at 4.62 Å
   Rb (0.500, 0.500, 0.000): 8 Rb at 4.62 Å
   Sr (0.500, 0.500, 0.500): 8 Rb at 4.62 Å

b) Pm-3m, 313.8 Å³ per formula unit, relative energy 0.2 kcal/mol; a = 6.796 Å
   Rb (0.000, 0.500, 0.500): 8 Rb at 4.81 Å, 4 Sr at 4.81 Å
   Sr (0.000, 0.000, 0.000): 12 Rb at 4.81 Å

c) I4/mmm, 312.4 Å³ per formula unit, relative energy 0.0 kcal/mol; a = 6.815 Å, c = 13.453 Å
   Rb (0.000, 0.500, 0.250): 8 Rb at 4.79–4.82 Å, 4 Sr at 4.79 Å
   Rb (0.000, 0.000, 0.500): 8 Rb at 4.79 Å, 4 Sr at 4.82 Å
   Sr (0.000, 0.000, 0.000): 12 Rb at 4.79–4.82 Å

* * *

# Isostructural RbSr2G5, G = Cl, Br and I, P2_1/c (No. 14) (±0.03 eV per atom)

| compound | a (Å) | b (Å) | c (Å) | β (°) | energy of formation (eV per formula unit) |
| --- | --- | --- | --- | --- | --- |
| RbSr2Cl5 | 8.929 | 7.842 | 12.589 | 90.2 | -22.06 |
| RbSr2Br5 | 9.353 | 8.280 | 13.210 | 90.2 | -18.97 |
| RbSr2I5 | 9.992 | 8.943 | 14.211 | 90.2 | -15.39 |

  • Problem domain(s): multi-class single-label image classification.
  • Model architecture(s): ResNet (defined and trained from scratch with PyTorch).
  • Optimizer(s): Adam, Stochastic Gradient Descent (SGD) and RMSProp.


Data used in this project corresponds to Remote Sensing (RS) images stored as .jpg files with relatively low resolution. Each of the images is associated to exactly one of the following 4 classes:

  • green_area
  • cloudy
  • desert
  • water

This dataset can be freely downloaded from the associated Kaggle dataset page. The figure below shows examples for such images as well as their respective labels:




Confusion Matrix

Misclassification Examples

Pasted in at this point: a data listing
'''
Crystal structures (calculated, ±1.2 kcal/mol per atom)

### Fe3O5F
Space group P-1 (No. 2), 18 atoms in the conventional cell
Cell: a = 5.336 Å, b = 5.438 Å, c = 6.899 Å, α = 73.29 °, β = 72.37 °, γ = 75.30 °
Fe ×2 at 0.6648 0.6525 0.8369
Fe ×2 at 0.3027 0.3600 0.6694
Fe ×1 at 0.0000 0.0000 0.5000
Fe ×1 at 0.0000 0.0000 0.0000
O ×2 at 0.0045 0.6459 0.6690
O ×2 at 0.9110 0.8987 0.2861
O ×2 at 0.2267 0.2273 0.9715
O ×2 at 0.5621 0.5681 0.6317
O ×2 at 0.3155 0.6948 0.9930
F ×2 at 0.3782 0.9622 0.3358
Volume 89.8 Å³ per formula unit, formation energy -314 kcal/mol

### Cu9S5
Space group C2 (No. 5), 28 atoms in the conventional cell
Cell: a = 11.500 Å, b = 5.869 Å, c = 8.139 Å, β = 130.32 °
Cu ×4 at 0.3480 0.8436 0.9135
Cu ×4 at 0.7619 0.7421 0.6829
Cu ×2 at 0.5000 0.1685 0.5000
Cu ×4 at 0.3540 0.2222 0.0658
Cu ×4 at 0.9249 0.1429 0.7210
S ×4 at 0.1954 0.8626 0.5584
S ×4 at 0.3910 0.8764 0.2233
S ×2 at 0.0000 0.8964 0.0000
Volume 209.4 Å³ per formula unit, formation energy -77 kcal/mol

### LiTaWO6
Space group C2 (No. 5), 72 atoms in the conventional cell
Cell: a = 10.440 Å, b = 10.486 Å, c = 10.027 Å, β = 90.03 °
Li ×4 at 0.3406 0.7894 0.3390
Li ×4 at 0.6594 0.2057 0.8295
Ta ×4 at 0.6003 0.1480 0.3620
Ta ×4 at 0.4036 0.8593 0.8523
W ×4 at 0.8569 0.9007 0.3887
W ×4 at 0.1481 0.1075 0.8985
O ×4 at 0.5515 0.0001 0.2521
O ×4 at 0.9177 0.9985 0.2496
O ×4 at 0.7379 0.1803 0.2271
O ×4 at 0.7366 0.8169 0.2741
O ×4 at 0.4709 0.7425 0.1982
O ×4 at 0.2531 0.0177 0.5579
O ×2 at 0.5000 0.0757 0.5000
O ×4 at 0.3099 0.2756 0.5291
O ×2 at 0.5000 0.4369 0.5000
O ×4 at 0.5277 0.2550 0.6991
O ×4 at 0.7463 0.9818 0.0599
O ×4 at 0.3077 0.7227 0.9683
O ×2 at 0.5000 0.5625 0.0000
O ×2 at 0.5000 0.9204 0.0000
Volume 137.2 Å³ per formula unit, formation energy -525 kcal/mol

### Mg149S
Space group Pm (No. 6), 150 atoms in the conventional cell
Cell: a = 15.906 Å, b = 15.535 Å, c = 15.908 Å, β = 119.98 °
Mg: neighbours 10 to 12 Mg at 3.06–3.25 Å, 0 to 1 S at 2.46–2.58 Å
S: neighbours 4 Mg at 2.46–2.58 Å
Volume 3405.1 Å³ per formula unit, formation energy -29 kcal/mol

### Zr2TcZn
Space group P4/mmm (No. 123), 4 atoms in the conventional cell
Cell: a = 4.612 Å, c = 3.360 Å
Zr ×2 at 0.0000 0.5000 0.5000
Zn ×1 at 0.5000 0.5000 0.0000
Tc ×1 at 0.0000 0.0000 0.0000
Volume 71.5 Å³ per formula unit, formation energy -32 kcal/mol

### Pt3Ta2S8
Space group Pbam (No. 55), 26 atoms in the conventional cell
Cell: a = 10.302 Å, b = 14.361 Å, c = 3.428 Å
Ta ×4 at 0.2107 0.6183 0.5000
Pt ×4 at 0.8748 0.7804 0.0000
Pt ×2 at 0.5000 0.0000 0.0000
S ×4 at 0.0518 0.1201 0.5000
S ×4 at 0.2272 0.4932 0.0000
S ×4 at 0.4572 0.1579 0.0000
S ×4 at 0.7495 0.7138 0.5000
Volume 253.6 Å³ per formula unit, formation energy -241 kcal/mol

### MgMn2O5
Space group Pmmn (No. 59), 16 atoms in the conventional cell, origin choice 2
Cell: a = 3.517 Å, b = 11.296 Å, c = 4.389 Å
Mg ×2 at 0.2500 0.7500 0.9036
Mn ×4 at 0.7500 0.5979 0.4480
O ×2 at 0.2500 0.2500 0.4070
O ×4 at 0.2500 0.5761 0.5559
O ×4 at 0.7500 0.8671 0.0692
Volume 87.2 Å³ per formula unit, formation energy -349 kcal/mol

### SrPt4P6
Space group C2/c (No. 15), 44 atoms in the conventional cell
Cell: a = 8.222 Å, b = 7.982 Å, c = 11.402 Å, β = 90.72 °
Sr ×4 at 0.0000 0.6039 0.7500
P ×8 at 0.3894 0.4794 0.3054
P ×8 at 0.7497 0.3661 0.9473
P ×8 at 0.8639 0.7464 0.0510
Pt ×8 at 0.7885 0.2937 0.7499
Pt ×4 at 0.0000 0.5000 0.5000
Pt ×4 at 0.5000 0.5000 0.5000
Volume 187.1 Å³ per formula unit, formation energy -209 kcal/mol
'''

Another interesting way assess the performance is by looking at missclassified instances in the test set. This is a particularly interesting (sometimes even funny) property of computer vision tasks: usually looking (literally) at mistakes produced by models can yield interesting insights as for us humans processing these instances in our own vision system is pretty much effortless. This is particularly interesting in the context of this project as we are dealing with a rather small number of labels, but the same principle could be applied in larger projects aided by some data processing. The image below shows this comparison for our fitted model.

Predicted vs. actual image labels for each class. By comparing the outputs from the models to our own visual perception we may find interesting insights on how the model could be perfected.

To be honest, I have myself missclassified some of them as I was plotting this chart trying to guess the correct labels. As it turns out, most of these missclassified instances are indeed very dificult, almost guess-like, classifications. The cloudy and water rows depict this issue very clearly as just by the overall texture in the image it is not possible to produce an accurate guess (imagine if these were black and white images). As a last resort, the model tries to use the color as a way to classify them, only to be mislead by the hues in the images: in the cloudy instances, the color is very “desert-like” and for the water ones, the color resambles that of cloudy instances.

For the desert row, with the exception of the middle image, it would be fair to say that both texture and color are misleading the model. The middle image in this row is the kind of “clear error” that requires more attention as none of these two characteristics (color and texture) are that much off in comparison to other ordinary desert instances.

In the green_area row, again, some instances could get away by justifying that both the texture and color (to some extent) are similar to the ones found in water instances. However, once again in the middle image, the presence of shapes (in what seems to be a dirt road) should have provided better information to the model, but the presence of other similar shapes in green_area was not verified, so it may be the case that it simply hasn’t learned to associate straight shapes to the green_area label. This could be solved by allowing